To do:
Repeat everything further on word for word.

Input:
=====
## Crystal structures (calculated, ±1.2 kcal/mol per atom)

BeHf2Re
Space group Imm2 (No. 44), 8 atoms in the conventional cell
Cell: a = 3.376 Å, b = 7.511 Å, c = 5.407 Å
Hf ×4 at 0.5000 0.7953 0.1797
Be ×2 at 0.5000 0.5000 0.9282
Re ×2 at 0.0000 0.5000 0.2125
Volume 68.5 Å³ per formula unit, formation energy 5 kcal/mol

BeHfRh2
Space group Fm-3m (No. 225), 16 atoms in the conventional cell
Cell: a = 6.068 Å
Hf ×4 at 0.0000 0.0000 0.5000
Be ×4 at 0.0000 0.0000 0.0000
Rh ×8 at 0.7500 0.7500 0.7500
Volume 55.9 Å³ per formula unit, formation energy -73 kcal/mol

* * *

Relaxed crystal structure (computed, ±0.03 eV per atom)

Rh2TeO6
Space group P4_2/mnm (No. 136), 18 atoms in the conventional cell
Cell: a = 4.556 Å, c = 9.251 Å
Te ×2 at 0.0000 0.0000 0.0000
Rh ×4 at 0.0000 0.0000 0.3331
O ×4 at 0.3004 0.3004 0.0000
O ×8 at 0.3096 0.3096 0.3383
Volume 96.0 Å³ per formula unit, formation energy -9.10 eV per formula unit
Same arrangement of atoms: ZnSb2O6, CoFe2O6, HgSb2O6, CoBi2O6
=====

Result:
## Crystal structures (calculated, ±1.2 kcal/mol per atom)

BeHf2Re
Space group Imm2 (No. 44), 8 atoms in the conventional cell
Cell: a = 3.376 Å, b = 7.511 Å, c = 5.407 Å
Hf ×4 at 0.5000 0.7953 0.1797
Be ×2 at 0.5000 0.5000 0.9282
Re ×2 at 0.0000 0.5000 0.2125
Volume 68.5 Å³ per formula unit, formation energy 5 kcal/mol

BeHfRh2
Space group Fm-3m (No. 225), 16 atoms in the conventional cell
Cell: a = 6.068 Å
Hf ×4 at 0.0000 0.0000 0.5000
Be ×4 at 0.0000 0.0000 0.0000
Rh ×8 at 0.7500 0.7500 0.7500
Volume 55.9 Å³ per formula unit, formation energy -73 kcal/mol

* * *

Relaxed crystal structure (computed, ±0.03 eV per atom)

Rh2TeO6
Space group P4_2/mnm (No. 136), 18 atoms in the conventional cell
Cell: a = 4.556 Å, c = 9.251 Å
Te ×2 at 0.0000 0.0000 0.0000
Rh ×4 at 0.0000 0.0000 0.3331
O ×4 at 0.3004 0.3004 0.0000
O ×8 at 0.3096 0.3096 0.3383
Volume 96.0 Å³ per formula unit, formation energy -9.10 eV per formula unit
Same arrangement of atoms: ZnSb2O6, CoFe2O6, HgSb2O6, CoBi2O6